Bill Barr isn’t 1st attorney general embroiled in partisan fight: COLUMN

The nation’s top cop has sometimes been the fiercest party fighter.

May 8, 2019, 3:43 AM

Has the attorney general always been so partisan? It's a question I've been hearing a lot since William Barr's pugnacious testimony in the Senate last week, followed by his showdown with the Democratic House.

It's actually a question I'm often asked about all kinds of institutions and individuals in this age of polarization. And more times than not the answer is "pretty much." Partisanship's not new on the political scene, and the nation's top cop has sometimes been the fiercest party fighter in an administration.

Despite the Democrats' insistence Barr is out of line, that the attorney general should serve as the country's lawyer, not the president's, that distinction has escaped many of the people who've presided over the Justice Department.

____________
Lowest-energy products of mixtures of solids, 0 K (computed, from a machine-learned potential)

CsBr + Cu: no products of lower energy found
3 PdF4 + 4 Ho ⟶ 3 Pd + 4 HoF3   -1236 ± 9 kcal/mol
CrF3 + AsF5: no products of lower energy found
3 Y2S3 + La2S3 ⟶ 2 LaY3S6   -9 ± 11 kcal/mol
TmI3 + TaI5: no products of lower energy found
AcI3 + Pd: no products of lower energy found
Ho2S3 + Ag: no products of lower energy found
7 HgI2 + 14 Ag ⟶ Ag2Hg5 + 12 AgI + Hg2I2   -34 ± 16 kcal/mol

Hf3N4 + TmN: no products of lower energy found

ScBr3 + Ag: no products of lower energy found

TlCl3 + WCl6: no products of lower energy found

Sb2Se3 + 3 Pd → PdSe + 2 PdSbSe
Formation energies (kcal/mol): Sb2Se3 -32.1; Pd 0.0; PdSe -17.9; PdSbSe -32.6.
ΔE = 1×(-17.9) + 2×(-32.6) − 1×(-32.1) − 3×(0.0) ≈ -51 ± 7 kcal/mol

Rh2S3 + US3: no products of lower energy found

SrO + W: no products of lower energy found

Ac2S3 + Mg: no products of lower energy found
Nd2Se3 + MoSe2: no products of lower energy found
Tl2O + Sr → 2 Tl + SrO   −103 ± 1.8 kcal/mol
SiF4 + Hg2F2: no products of lower energy found
LaI3 + Tl: no products of lower energy found
Li2S + Lu: no products of lower energy found

5 AsCl3 + 3 Pa -> 5 As + 3 PaCl5   −463 ± 10 kcal/mol
ThO2 + In: no products of lower energy found
LiCl + Co: no products of lower energy found


Relaxed crystal structure (calculated, from a machine-learned potential, ±3 kJ/mol per atom)

### ZnTi2S5
Space group P-1 (No. 2), 16 atoms in the conventional cell
Cell: a = 3.429 Å, b = 6.060 Å, c = 14.923 Å, α = 86.16 °, β = 84.71 °, γ = 81.86 °
Ti ×2 at 0.7313 0.0552 0.5980; neighbours 6 S at 2.29–2.55 Å
Ti ×2 at 0.2750 0.9707 0.1077; neighbours 6 S at 2.27–2.78 Å
Zn ×2 at 0.7625 0.4858 0.7600; neighbours 4 S at 2.30–2.39 Å
S ×2 at 0.2516 0.1324 0.2483; neighbours 1 Zn at 2.30 Å, 2 Ti at 2.36–2.49 Å
S ×2 at 0.2822 0.7985 0.5569; neighbours 3 Ti at 2.33–2.48 Å
S ×2 at 0.2984 0.7971 0.9559; neighbours 3 Ti at 2.27–2.55 Å
S ×2 at 0.2610 0.3341 0.8575; neighbours 2 Ti at 2.33–2.78 Å, 2 Zn at 2.39 Å
S ×2 at 0.9030 0.6790 0.3672; neighbours 2 Ti at 2.29–2.55 Å, 1 Zn at 2.33 Å
Volume 152.6 Å³ per formula unit, formation energy -884 kJ/mol


## Crystal structure (computed, ±0.05 eV/atom)

Nb2B3
Space group Cmcm (No. 63), 20 atoms in the conventional cell
Cell: a = 3.298 Å, b = 19.418 Å, c = 3.119 Å
Nb ×4; neighbours 12 B at 2.43–2.49 Å, 8 Nb at 3.03–3.30 Å
Nb ×4; neighbours 7 B at 2.36–2.56 Å, 10 Nb at 2.92–3.30 Å
B ×4; neighbours 3 B at 1.80 Å, 6 Nb at 2.43 Å
B ×4; neighbours 3 B at 1.80–1.83 Å, 6 Nb at 2.36–2.44 Å
B ×4; neighbours 2 B at 1.83 Å, 7 Nb at 2.38–2.56 Å
Volume 49.9 Å³ per formula unit, formation energy -0.820 eV/atom
____________

United States Attorney General Robert Kennedy poses for a portrait in his Justice Department office circa 1964 in Washington.
Michael Ochs Archives/Getty Images, FILE

Presidents often choose close allies who they think will show lap-dog-like loyalty as they enforce the laws. When John F. Kennedy picked his own brother, opponents and editorial writers erupted in outrage, even more than when Dwight Eisenhower appointed his campaign adviser and former Republican National Committee chairman Herbert Brownell. Both Brownell and Robert F. Kennedy eventually received plaudits for their time in office, but no one ever doubted their loyalty to their parties and their presidents.

The current president firmly believes that's the way it should be.

Trump fumed that his first attorney general, Jeff Sessions, was disloyal for recusing himself from the Russia investigation. President Barack Obama's man in the job, Eric Holder, acted the way an attorney general should, Trump told the New York Times: "Holder protected President Obama. Totally protected him. ... I have great respect for that, I'll be honest."

U.S. Attorney General Jeff Sessions testifies before a Senate Intelligence Committee hearing on Capitol Hill in Washington, D.C., June 13, 2017.
Aaron Bernstein/Reuters, FILE

And usually, presidents who expected protection got it. It's the exceptions that stand out, the men who chose to defend the Constitution instead of the chief executive.

The most famous example came the night of the "Saturday Night Massacre" in 1973 when Attorney General Elliot Richardson resigned rather than carry out President Richard Nixon's order to fire the Watergate special prosecutor. When Richardson's No. 2, William Ruckelshaus, also refused the command, he was fired, leaving Solicitor General Robert Bork to do the job, which he did.

President Richard Nixon poses for a photo in the Oval Office of the White House in Washington.
Don Carl Steffen/Gamma-Rapho via Getty Images, FILE

It's a more recent instance, however, of an attorney general's independence that might be more on the minds of some of the players in the current controversy. In 2004, the electronic eavesdropping program instituted by George W. Bush was due to expire and needed the legal go-ahead from the Justice Department to continue. Attorney General John Ashcroft had determined that the program was not, in fact, legal and had decided not to sign on when he went into the hospital for surgery.

That left Deputy Attorney General James Comey in charge.

When he refused to give his approval, White House operatives thought they could procure Ashcroft's signature from his hospital bed. But when they called Ashcroft's wife to say that they were headed to see her husband, she immediately informed the Justice Department. Comey rushed to the hospital to intercept the intruders and alerted the director of the FBI, Robert Mueller, to make sure that no one tried to remove him from the room. Amid this drama, the president's men arrived at the hospital, made their urgent appeal to the ailing Ashcroft and were firmly rebuffed.

Former FBI Director James Comey speaks to reporters on Capitol Hill Washington, Dec. 17, 2018, after a second closed-door interview with two Republican-led committees.
J. Scott Applewhite/AP

The next day the administration renewed the wiretap program despite the ruling from the nation's lawyers. Ashcroft, Comey, Mueller and a few other Justice Department officials planned to resign in what would have been an even larger massacre than the one that Saturday night three decades earlier. The president quickly intervened, summoned Comey and Mueller, and changed aspects of the spy program in order to make it legal. The men remained in their jobs having also remained loyal to the rule of law.

By the time Donald Trump came to office, Comey had succeeded Mueller, who had stepped down from his post at the FBI to practice law in the private sector, taking on hot-button issues like the investigation of the NFL's handling of a domestic violence scandal. Then Trump fired Comey, and Mueller, the veteran investigator, returned to government for the thankless job of heading a probe buffeted by partisanship and under attack by Twitter from an anxious president.

This time Mueller has no ally in the Justice Department. Barr has declared that Mueller's work is done, that the investigation is now "my baby."

Like many attorneys general before him, Barr wouldn't be the first to show his partisan stripes.

Cokie Roberts is a political commentator for ABC News. Her views do not necessarily reflect those of ABC News or of The Walt Disney Co.